Sixth Plenary Session of the Hong Kong/Shanghai Co-operation Conference held in Hong Kong (with photos/video)

     The Chief Executive, Mr John Lee, and the Mayor of Shanghai, Mr Gong Zheng, leading the delegations of the governments of Hong Kong Special Administrative Region (HKSAR) and Shanghai respectively, held the Sixth Plenary Session of the Hong Kong/Shanghai Co-operation Conference (the plenary) in Hong Kong today (April 26). 

     Deputy Director of the Liaison Office of the Central People's Government in the HKSAR, Mr Yin Zonghua; the Director of Bureau III of the Hong Kong and Macao Work Office of the Communist Party of China Central Committee and the Hong Kong and Macao Affairs Office of the State Council, Mr Zou Jinsong; and the Vice Mayor of Shanghai, Mr Hua Yuan also attended the plenary. Officials of the HKSAR Government that attended the plenary include the Financial Secretary, Mr Paul Chan; the Secretary for Justice, Mr Paul Lam; the Secretary for the Financial Services and the Treasury, Mr Christopher Hui; the Secretary for Health, Professor Lo Chung-mau; the Secretary for Development, Ms Bernadette Linn; the Director of the Chief Executive’s Office, Ms Carol Yip; and the Under Secretary for Constitutional and Mainland Affairs, Mr Clement Woo, etc.

     Mr Lee said that the Hong Kong/Shanghai Co-operation Conference has always received great attention and strong support from the central government and the Shanghai Municipal Government. Since the First Plenary Session in 2003, exchanges between the two places have become increasingly frequent. Hong Kong has become one of Shanghai's major export markets and Shanghai's largest source of foreign investment. Shanghai is the leading city in the Yangtze River Delta urban agglomeration, while Hong Kong is the core city in the Guangdong-Hong Kong-Macao Greater Bay Area. 

     Mr Lee added that the plenary held today is another important milestone of the Hong Kong/Shanghai Co-operation, establishing a clear direction for future co-operation between the two places and further expanding co-operation between the two places in different fields. Looking forward, Hong Kong will continue to utilise its unique advantages of enjoying strong support of the motherland and being closely connected to the world being under "one country, two systems" principle, deepen sustained co-operation with Shanghai, jointly develop new quality productive forces of both sides, and jointly contribute to the country's high-quality development.

     Hong Kong and Shanghai reached consensus on the following 15 co-operation areas at the meeting:

Joint Pursuit of the Belt and Road Development and Business Investment

     To support Hong Kong enterprises to participate in the China International Import Expo (CIIE) to engage in trade networking with Shanghai enterprises. To leverage Hong Kong’s role as a platform for international business and trade for promoting market development of the enterprises of the two places.

     Facilitate bilateral high-level visits and increase the rate of exchanges and visits of trade and economic delegations. Encourage enterprises from Shanghai to seek business opportunities overseas through Hong Kong under the RCEP framework, and facilitate more Hong Kong enterprises to develop the Shanghai market and integrate into the nation’s supply and innovation chains.

     Strengthen the work of the two places on promoting the Belt and Road Initiative, encourage Shanghai enterprises to actively participate in the Belt and Road Summit held in Hong Kong; and encourage Shanghai enterprises to actively participate in the Mainland Enterprises Partnership Exchange and Interface Session held by the HKSAR Government for direct matching with professional service sectors in Hong Kong.

Innovation and Technology

     Further encourage and support co-operation between higher education institutions, institutes, research and development organisations and enterprises in the two places in basic research, frontier technologies, key industries, etc.

     Accelerate the two-way transformation of outstanding technological achievements in Shanghai and Hong Kong, encourage the jointly cultivated high-quality technology companies to list in Hong Kong for financing. Strengthen co-operation in technology, talents and capital to promote the transfer and transformation of more technological achievements.

     Actively create a Shanghai-Hong Kong artificial intelligence base to accelerate the development of new quality productive forces through in-depth co-operation of industrial sectors, social organisations, higher education institutions and sectoral enterprises of Shanghai and Hong Kong.

Digital Economy

     Promote the synergy of digital economy in Shanghai and Hong Kong. Facilitate the development of digital industries, co-operation in infrastructure and cross-boundary application of digital infrastructural facilities, nurturing of digital talents and enhancement of digital literacy, as well as collaboration in industrial spaces and communication platform.

     Promote data co-operation between Shanghai and Hong Kong. Facilitate mutual recognition of electronic authentication, development of data element market and co-operation in the field of financial payment, as well as sharing of open data.

Next comes a table of results. The page continues afterwards.
=====
Relaxed crystal structures (calculated, machine-learned potential, ±3 kJ/mol per atom)

### AsN3F6
Space group P1 (No. 1), 10 atoms in the conventional cell
Cell: a = 4.990 Å, b = 5.128 Å, c = 7.435 Å, α = 72.83 °, β = 75.26 °, γ = 88.10 °
As ×1 at 0.8807 0.9973 0.1028; neighbours 5 F at 1.66–1.69 Å
N ×1 at 0.5800 0.6078 0.7181; neighbours 1 F at 1.32 Å
N ×1 at 0.1598 0.3767 0.5093; neighbours 1 N at 1.10 Å
N ×1 at 0.0828 0.2385 0.4437; neighbours 1 N at 1.10 Å
F ×1 at 0.1863 0.8896 0.1420; neighbours 1 As at 1.67 Å
F ×1 at 0.8055 0.9761 0.9016; neighbours 1 As at 1.67 Å
F ×1 at 0.3920 0.7948 0.7181; neighbours 1 N at 1.32 Å
F ×1 at 0.6468 0.1247 0.2541; neighbours 1 As at 1.66 Å
F ×1 at 0.0284 0.3144 0.9832; neighbours 1 As at 1.69 Å
F ×1 at 0.7376 0.6802 0.2270; neighbours 1 As at 1.69 Å
Volume 175.6 Å³ per formula unit, formation energy -1051 kJ/mol

---

### NiAs3NF18
Space group P2_1/c (No. 14), 92 atoms in the conventional cell
Cell: a = 14.482 Å, b = 10.134 Å, c = 9.333 Å, β = 98.34 °
Ni ×2 at 0.0000 0.0000 0.5000; neighbours 6 F at 1.97–2.07 Å
Ni ×2 at 0.5000 0.0000 0.5000; neighbours 6 F at 1.97–2.07 Å
As ×4 at 0.2498 0.9622 0.5595; neighbours 5 F at 1.64–1.74 Å
As ×4 at 0.5115 0.8028 0.1888; neighbours 6 F at 1.68–1.79 Å
As ×4 at 0.0038 0.1987 0.8110; neighbours 6 F at 1.68–1.80 Å
N ×4 at 0.2616 0.4725 0.6815; neighbours 1 F at 1.31 Å
F ×4 at 0.2239 0.8347 0.4521; neighbours 1 As at 1.65 Å
F ×4 at 0.2597 0.4482 0.5434; neighbours 1 N at 1.31 Å
F ×4 at 0.2376 0.3885 0.9905; neighbours 1 As at 1.64 Å
F ×4 at 0.0453 0.6851 0.3071; neighbours 1 As at 1.70 Å
F ×4 at 0.5329 0.3118 0.7076; neighbours 1 As at 1.70 Å
F ×4 at 0.6163 0.7937 0.2994; neighbours 1 As at 1.71 Å
F ×4 at 0.1056 0.2138 0.7410; neighbours 1 As at 1.70 Å
F ×4 at 0.4755 0.9308 0.3010; neighbours 1 As at 1.79 Å, 1 Ni at 1.97 Å
F ×4 at 0.9655 0.0722 0.6807; neighbours 1 As at 1.80 Å, 1 Ni at 1.97 Å
F ×4 at 0.0538 0.4151 0.4287; neighbours 1 As at 1.68 Å
F ×4 at 0.5575 0.5853 0.5865; neighbours 1 As at 1.68 Å
F ×4 at 0.5465 0.6728 0.0780; neighbours 1 As at 1.79 Å, 1 Ni at 1.98 Å
F ×4 at 0.0406 0.3259 0.9401; neighbours 1 As at 1.79 Å, 1 Ni at 1.97 Å
F ×4 at 0.2865 0.5618 0.2324; neighbours 1 As at 1.64 Å
F ×4 at 0.1359 0.9671 0.5968; neighbours 1 As at 1.74 Å, 1 Ni at 2.07 Å
F ×4 at 0.6366 0.0436 0.4778; neighbours 1 As at 1.73 Å, 1 Ni at 2.07 Å
F ×4 at 0.0991 0.8158 0.1230; neighbours 1 As at 1.70 Å
F ×4 at 0.5938 0.1873 0.9179; neighbours 1 As at 1.70 Å
Volume 338.8 Å³ per formula unit, formation energy -4265 kJ/mol
=====


     To encourage Hong Kong financial institutions to seize the opportunities brought by the financial opening up of our country to establish or invest in banking, insurance, securities and fund institutions in Shanghai, and to expand the scope of business of their subsidiary institutions in Shanghai in accordance with the law.

     To orderly promote mutual access between the financial markets and financial infrastructure of the two places, explore expanding the scope of mutual access between stock markets, promote the enhancement of the mutual access mechanism between the bond markets of the Mainland and Hong Kong, deepen the development of Northbound and Southbound channels, and enrich product suite and mechanisms.

     To support the financial markets and financial institutions of the two places to strengthen co-operation on product development, services and innovation relating to green finance. To strengthen research collaboration and mutual recognition of standards between the two places in respect of green finance standards.

Civil Aviation, Maritime Transport and Logistics
     The Shanghai Shipping Exchange will enhance interaction and connection with the panelists of the Shanghai Shipping Index in Hong Kong; and strengthen co-operation between Hong Kong and Shanghai in ship financing promotion services.

     Continue to take forward pilot projects of the two airports in such areas as the development of "flight shuttle services", speedy customs clearance, streamlining of procedures, application of new technologies and innovations.

Cultural and Creative Industries

     To further promote exchanges and co-operation of licensed Hong Kong broadcasters and Radio Television Hong Kong with Shanghai broadcasters in the fields of documentaries, television dramas, animations and broadcasting programmes.

     To support collaborations of the advertising industries and organisation of competitions on creative advertising in Shanghai and Hong Kong. To encourage advertising enterprises in both places to develop cross-border trading services.

     To promote the co-operation of the cultural and creative parks in Shanghai and Hong Kong; facilitate the collaboration and exchange between Shanghai and Hong Kong enterprises and outstanding designers; and establish the ecosystem for integration and co-existence of Shanghai and Hong Kong fashion products industry.

Education and Talent Development 

     To support the development of the Shanghai-Hong Kong University Alliance, and more primary and secondary schools in Hong Kong and Shanghai to form sister school pairs.

     Continue to promote and deepen exchanges between civil servants of both places. Explore formulation of the plan for the next round of the staff exchange programme and the specific arrangements under the guidance of the Hong Kong and Macao Work Office of the CPC Central Committee.

     Forge a comprehensive partnership between the Shanghai Talent Bureau and the Hong Kong Talent Engage, as well as a mechanism for regular communication and exchange, so as to promote collaboration on nurturing talents and talent services.

Youth Development

     Strengthen exchanges between youths of the two places on urban development and youth innovation and entrepreneurship. Support the organisation of short-term experiential programmes at innovation and entrepreneurial bases. 

     Continue to enhance various Hong Kong youth exchange and internship programmes in the Mainland; Shanghai would proactively provide better exchange and internship opportunities for Hong Kong young people.

Legal Services

     Support and facilitate greater business collaboration between the legal services sectors of the two places, and continue to give active support for law firms in Hong Kong and the Mainland to set up partnership associations in Shanghai, Hong Kong legal practitioners to be employed as legal consultants of Shanghai's law firms, and law firms in both places to set up branches at the other side, etc.

     Support and facilitate the legal, arbitration, mediation and other related services sectors of the two places to develop exchange platforms and engage in co-operation, training and exchange of talents.

Environmental Governance

     Strengthen the scientific research co-operation between the two places on comprehensive atmospheric environment management and health impact assessment.

     Enhance the technical exchanges and co-operation between the two places on urban noise pollution prevention works and management. 

     Strengthen the co-operation between the two places on ecological and environmental industries, and promote the market matching and collaboration of ecological and environmental enterprises between the two places.
City Planning and Management 

     Strengthen exchange and co-operation between the two places comprehensively in respect of urban construction and management. Establish a normalised co-operation mechanism in urban renewal, high productivity construction, sponge city development, flood protection and disaster management.

     Promote and support co-operation between the two places in conservation, revitalisation and utilisation of built heritage, sharing of archaeological research findings, exchange on exhibitions as well as nurturing of talents.

     To promote exchanges of Chinese medicine academics, talents and experts between the two places, to take forward the implementation of the Training Programme of Advanced Clinical Talents in Chinese Medicine and related programmes co-organised by the National Administration of Traditional Chinese Medicine and the Health Bureau, and to strengthen the co-operation between the two places in the area of internationalisation and standardisation of Chinese medicine.

     To actively promote co-operation between the two places in the high quality development of public hospitals.

Unrelated to the page above, numbers from a calculation:
+++
Crystal structures (calculated, ±0.7 kcal/mol per atom)

Ba2MgTi2O6
Space group P1 (No. 1), 11 atoms in the conventional cell
Cell: a = 5.865 Å, b = 5.875 Å, c = 6.510 Å, α = 63.78 °, β = 63.48 °, γ = 60.13 °
Ba ×1 at 0.2747 0.2781 0.1707; neighbours 9 O at 2.75–3.42 Å
Ba ×1 at 0.7061 0.7013 0.8811; neighbours 11 O at 2.69–3.62 Å
Mg ×1 at 0.9149 0.9171 0.2587; neighbours 3 O at 1.92 Å
Ti ×1 at 0.4979 0.4994 0.5073; neighbours 6 O at 1.86–2.16 Å
Ti ×1 at 0.0766 0.0746 0.7653; neighbours 3 O at 1.83 Å
O ×1 at 0.3077 0.7185 0.7684; neighbours 2 Ti at 1.84–2.14 Å, 3 Ba at 2.69–3.31 Å
O ×1 at 0.7226 0.1973 0.7614; neighbours 2 Ti at 1.84–2.16 Å, 3 Ba at 2.70–3.33 Å
O ×1 at 0.2553 0.7683 0.3291; neighbours 1 Ti at 1.87 Å, 1 Mg at 1.92 Å, 4 Ba at 2.75–3.62 Å
O ×1 at 0.6574 0.2629 0.3193; neighbours 1 Ti at 1.87 Å, 1 Mg at 1.92 Å, 3 Ba at 2.77–3.34 Å
O ×1 at 0.2036 0.3105 0.7532; neighbours 2 Ti at 1.83–2.15 Å, 3 Ba at 2.71–3.35 Å
O ×1 at 0.7643 0.6529 0.3427; neighbours 1 Ti at 1.86 Å, 1 Mg at 1.92 Å, 4 Ba at 2.77–3.49 Å
Volume 166.9 Å³ per formula unit, formation energy -743 kcal/mol

BaMg30TiO32
Space group P4/mmm (No. 123), 64 atoms in the conventional cell
Cell: a = 8.516 Å, c = 8.534 Å
Ba ×1 at 0.5000 0.5000 0.0000; neighbours 6 O at 2.37 Å
Mg ×2 at 0.5000 0.0000 0.0000; neighbours 6 O at 1.89–2.18 Å
Mg ×1 at 0.0000 0.0000 0.5000; neighbours 6 O at 2.05–2.13 Å
Mg ×2 at 0.5000 0.0000 0.5000; neighbours 6 O at 2.08–2.13 Å
Mg ×1 at 0.5000 0.5000 0.5000; neighbours 6 O at 1.89–2.17 Å
Mg ×4 at 0.7549 0.7549 0.0000; neighbours 6 O at 2.09–2.18 Å
Mg ×4 at 0.7507 0.7507 0.5000; neighbours 6 O at 2.12–2.14 Å
Mg ×8 at 0.7505 0.0000 0.7478; neighbours 6 O at 2.11–2.15 Å
Mg ×8 at 0.7573 0.5000 0.7421; neighbours 6 O at 2.07–2.21 Å
Ti ×1 at 0.0000 0.0000 0.0000; neighbours 6 O at 2.12–2.22 Å
O ×2 at 0.0000 0.0000 0.7399; neighbours 5 Mg at 2.05–2.13 Å, 1 Ti at 2.22 Å
O ×4 at 0.5000 0.0000 0.7440; neighbours 6 Mg at 2.07–2.18 Å
O ×2 at 0.5000 0.5000 0.7219; neighbours 5 Mg at 1.89–2.20 Å, 1 Ba at 2.37 Å
O ×8 at 0.7497 0.7497 0.7506; neighbours 6 Mg at 2.13 Å
O ×4 at 0.7508 0.0000 0.0000; neighbours 5 Mg at 2.09–2.15 Å, 1 Ti at 2.12 Å
O ×4 at 0.7779 0.5000 0.0000; neighbours 5 Mg at 1.89–2.21 Å, 1 Ba at 2.37 Å
O ×4 at 0.7501 0.0000 0.5000; neighbours 6 Mg at 2.11–2.13 Å
O ×4 at 0.7551 0.5000 0.5000; neighbours 6 Mg at 2.07–2.17 Å
Volume 618.9 Å³ per formula unit, formation energy -4431 kcal/mol
+++
The page goes on here.

     To strengthen collaboration and exchanges between the two sides in the areas of prevention and control of infectious diseases, health emergency response, and health promotion and the safety of blood transfusion.

     To deepen co-operation between the two places in the areas of regulatory regime and measures and safety of pharmaceutical products.


     Promote the cultivation of high quality sports talents through co-operation among sports associations and with elite sports institutes, and jointly enhance the level of specialised training, sports rehabilitation and administration.

Social Welfare Services 

     Facilitate social organisations in Shanghai which are interested in strengthening exchanges and co-operation with Hong Kong by promoting liaison and co-operation between welfare organisations, social organisations or charities of the two places.

Facilitation Measures for Hong Kong People in the Mainland

     Further expand the scope of application of the Mainland Travel Permits for Hong Kong and Macao Residents in various government and public services in Shanghai; offer Hong Kong talents working in Shanghai with overseas talent residence permits, public employment services, social security, and labour rights, etc., to facilitate Hong Kong people to work and set up business in Shanghai.

Co-operation Memorandum Signing Ceremony
     At the meeting, the Chief Executive, Mr John Lee, and the Mayor of Shanghai, Mr Gong Zheng, signed the "Co-operation Memorandum of the Sixth Plenary Session Hong Kong/Shanghai Co-operation Conference". The document (Chinese only) is at Annex 1.
     In addition, twenty co-operation agreements were signed by government departments, statutory bodies and relevant organisations of the two places:

(i) Arrangement on Legal Exchange and Co-operation between the Department of Justice of the Hong Kong Special Administrative Region and the East China University of Political Science and Law;
(ii) Agreement on Enhancing Hong Kong-Shanghai Financial Co-operation;
(iii) Memorandum of Understanding on Healthcare Co-operation between the Shanghai Municipal Health Commission and the Health Bureau of the Government of the Hong Kong Special Administrative Region; 
(iv) Letter of Intent to strengthen co-operation in urban planning and construction management between Shanghai and Hong Kong;
(v) Letter of Intent to strengthen co-operation in total water management between Shanghai and Hong Kong;
(vi) Memorandum of Understanding on the Organising of the "Shanghai Culture Week" series during the "Chinese Culture Festival" in Hong Kong in 2024; 
(vii) Memorandum of Understanding between the Science and Technology Commission of Shanghai Municipality and the Innovation and Technology Commission of the Government of the Hong Kong Special Administrative Region on Enhancing Shanghai/Hong Kong Innovation and Technology Co-operation;
(viii) Letter of Intent to deepen exchange and co-operation on archaeology and built heritage between the Development Bureau of the Government of the Hong Kong Special Administrative Region and the Shanghai Municipal Administration of Culture and Tourism (Shanghai Municipal Administration of Cultural Heritage);
(ix) Memorandum of Understanding between Shanghai Media Group and Radio Television Hong Kong;
(x) Co-operation Agreement between the Orient International (Holding) Co. Ltd. and the Create Hong Kong under the Culture, Sports and Tourism Bureau of the Hong Kong Special Administrative Region;
(xi) Memorandum of Understanding on Co-operation between Science and Technology Commission of Shanghai Municipality and Hong Kong Trade Development Council on Promoting Innovation and Development of Hong Kong and Shanghai Enterprises;
(xii) Memorandum of Understanding on Co-operation between Shanghai Municipal Commission of Commerce and Hong Kong Trade Development Council on Promoting High-quality Economic and Trade Co-operation;
(xiii) Memorandum of Understanding in Relation to Strategic Co-operation Framework between Power Station of Art and M+ at the West Kowloon Cultural District in Hong Kong;
(xiv) Memorandum of Understanding on Co-operation between Shanghai and Hong Kong on High-Quality Industrial Development by Shanghai Municipal Commission of Economy and Informatization and Hong Kong Productivity Council;
(xv) Memorandum of Understanding on Strategic Collaboration among Shanghai Huangpu District People’s Government, Shanghai Lingang Economic Development (Group) Co., Ltd. and the University of Hong Kong;
(xvi) Memorandum of Understanding on Strategic Collaboration among Shanghai Minhang District People’s Government, Shanghai Lingang Economic Development (Group) Co., Ltd. and the University of Hong Kong;
(xvii) Memorandum of Understanding on Strategic Collaboration between Shanghai Huangpu District People’s Government and the University of Hong Kong;
(xviii) Memorandum of Understanding between Council for the Promotion of International Trade Shanghai (Shanghai Chamber of International Commerce) and the Chinese General Chamber of Commerce, Hong Kong;
(xix) Memorandum of Understanding for Collaboration among the Shanghai Pilot Free Trade Zone Lingang Special Area Administration Committee, Shanghai Lingang Economic Development Group Co., Ltd. and Hong Kong Quantum AI Lab Ltd.; and
(xx) Memorandum of Co-operation between Shanghai History Museum and Hong Kong Maritime Museum.

     The co-operation agreements (ii) to (viii) signed by the government departments of the two places (Chinese only) are at Annexes 2 to 8.

Ends/Friday, April 26, 2024
Issued at HKT 22:50